Modern organizations rely on highly complex information systems to deliver products and services. Designing, developing and managing such systems are tasks that require both solid knowledge of key information technologies and a deep understanding of people, organizations and businesses.
The IT industry is in great demand for professionals who possess this skill combination. According to a recent report titled “Navigating the Digital Shift – Outlook 2021” from the Information and Communications Technology Council (ICTC), the ITC sector accounted for 4.3% of Canada's total output of $1,676 billion as of 2016, with ICT services contributing 95% of the total Canadian ICT sector's real gross domestic product.
The report also states that of the approximate total of 1,389,000 professionals working in the Canadian digital economy, 487,000 of them were ICT professionals working in the ICT industry, while 733,000 ICT professionals had occupations in non-ICT industries. Years later, the demand in the field continues to grow. Of a potential 216,000 new ICT jobs across Canada predicted in 2021, 88,000 are projected for Ontario.
This new era of industrialization is fuelled by peer-to-peer consumerism and the rise of intelligent and autonomous systems. According to the report, projections show that adoption in areas such as data-fueled artificial intelligence (AI), 5G connectivity and blockchain will herald a new demand for skilled talent.
The jobs required in these areas pay well! The average salary in ICT is noticeably higher than the economy-wide average, with the Software and Computer Service sector being the best paid, according to a Statistics Canada report. According to Glassdoor, roles such as Software Development Manager, IT Manager and Solution Architect are amongst the top 10 highest paying jobs in demand in America (together with, e.g. , Physicians and Lawyers). For the US Bureau of Labor Statistics, computer and information systems managers are also among the 20 highest paying occupations. These are people who "plan, coordinate and direct computer-related activities in an organization".
In the School of ITEC, we focus on knowledge and skills that fit exactly these requirements. Solid application and web programming courses are combined with courses such as Systems Analysis, Project Management, Business Intelligence and Business Process Management Systems aiming at educating versatile IT professionals.
'''
## Polymorphs of CsNbO3 (computed, ±7 meV/atom)

1) P2_1/c, 92.0 Å³ per formula unit, energy above the lowest 0 meV/atom; a = 5.109 Å, b = 15.835 Å, c = 9.114 Å, β = 93.2 °
   Cs: 8 O at 2.89–3.98 Å
   Nb: 6 O at 1.78–2.42 Å
   O: 1 to 4 Nb at 1.78–2.42 Å, 1 to 4 Cs at 2.89–3.98 Å
2) P4mm, 87.9 Å³ per formula unit, energy above the lowest 60 meV/atom; a = 3.823 Å, c = 6.016 Å
   Cs: 8 O at 3.01–3.08 Å
   Nb: 5 O at 1.77–1.98 Å
   O: 1 to 2 Nb at 1.77–1.98 Å, 2 to 4 Cs at 3.01–3.08 Å

* * *

## Polymorphs of CsNdMo2O8

1) C2/c, 168.7 Å³ per formula unit, relative energy 9 meV/atom; a = 10.757 Å, b = 10.640 Å, c = 7.768 Å, β = 130.6 °
   Cs (0.500, 0.693, 0.750): 14 O at 2.91–3.96 Å
   Nd (0.500, 0.269, 0.750): 8 O at 2.35–2.65 Å
   Mo (0.309, 0.001, 0.767): 6 O at 1.74–2.44 Å
   O (0.316, 0.929, 0.573): 2 Mo at 1.74–2.44 Å, 2 Cs at 2.91–2.93 Å
   O (0.765, 0.157, 0.864): 1 Mo at 1.83 Å, 2 Nd at 2.48–2.65 Å, 2 Cs at 3.20–3.96 Å
   O (0.526, 0.105, 0.974): 2 Mo at 1.96–2.09 Å, 1 Nd at 2.35 Å, 1 Cs at 3.17 Å
   O (0.135, 0.929, 0.701): 1 Mo at 1.77 Å, 1 Nd at 2.42 Å, 2 Cs at 3.08–3.30 Å
2) Pccm, 196.0 Å³ per formula unit, relative energy 0 meV/atom; a = 5.104 Å, b = 9.429 Å, c = 8.148 Å
   Cs (0.500, 0.000, 0.250): 12 O at 3.08–4.00 Å
   Nd (0.500, 0.500, 0.250): 8 O at 2.37–2.50 Å
   Mo (0.978, 0.700, 0.500): 4 O at 1.72–1.85 Å
   O (0.875, 0.864, 0.000): 1 Mo at 1.72 Å, 4 Cs at 3.08–4.00 Å
   O (0.766, 0.695, 0.673): 1 Mo at 1.78 Å, 1 Nd at 2.37 Å, 1 Cs at 3.24 Å
   O (0.757, 0.566, 0.000): 1 Mo at 1.85 Å, 2 Nd at 2.50 Å

* * *

## Polymorphs of CsNdP4O12 (±12 kJ/mol)

A) P2_1/c, 251.3 Å³ per formula unit, energy above the lowest 0.0 kJ/mol
   Cs: 14 O at 3.06–3.94 Å
   Nd: 8 O at 2.37–2.49 Å
   P: 4 O at 1.48–1.61 Å
   O: 1 to 2 P at 1.48–1.61 Å, 0 to 1 Nd at 2.37–2.49 Å, 0 to 2 Cs at 3.06–3.94 Å

B) Cc, 290.6 Å³ per formula unit, energy above the lowest 13.8 kJ/mol
   Cs: 12 O at 3.09–3.65 Å
   Nd: 8 O at 2.40–2.50 Å
   P: 4 O at 1.47–1.62 Å
   O: 1 to 2 P at 1.47–1.62 Å, 0 to 2 Cs at 3.09–3.65 Å, 0 to 1 Nd at 2.40–2.50 Å

C) P2_1, 281.4 Å³ per formula unit, energy above the lowest 21.0 kJ/mol
   Cs: 11 O at 3.01–3.90 Å
   Nd: 8 O at 2.36–2.53 Å
   P: 4 O at 1.47–1.61 Å
   O: 1 to 2 P at 1.47–1.61 Å, 0 to 1 Nd at 2.36–2.53 Å, 0 to 2 Cs at 3.01–3.90 Å

* * *

## Polymorphs of CsNdS2 (±0.6 kcal/mol)

1) R-3m, 120.9 Å³ per formula unit, relative energy 0.1 kcal/mol; a = 4.185 Å, c = 23.922 Å
   Cs (0.000, 0.000, 0.000): 6 S at 3.47 Å
   Nd (0.333, 0.667, 0.167): 6 S at 2.84 Å
   S (0.667, 0.333, 0.104): 3 Nd at 2.84 Å, 3 Cs at 3.47 Å

2) P6_3/mmc, 120.4 Å³ per formula unit, relative energy 0.0 kcal/mol; a = 4.177 Å, c = 15.939 Å
   Cs (0.333, 0.667, 0.250): 6 S at 3.47 Å
   Nd (0.000, 0.000, 0.500): 6 S at 2.84 Å
   S (0.333, 0.667, 0.906): 3 Nd at 2.84 Å, 3 Cs at 3.47 Å

* * *

## Polymorphs of CsNiN (±1.9 kJ/mol)

1) P-6m2, 89.3 Å³ per formula unit, relative energy 24.1 kJ/mol; a = 5.461 Å, c = 3.456 Å
   Cs (0.000, 0.000, 0.000): 3 N at 3.15 Å
   Ni (0.667, 0.333, 0.500): 2 N at 1.73 Å
   N (0.667, 0.333, 0.000): 2 Ni at 1.73 Å, 3 Cs at 3.15 Å

2) Pnma, 63.4 Å³ per formula unit, relative energy 0.0 kJ/mol; a = 11.375 Å, b = 3.515 Å, c = 6.341 Å
   Cs (0.157, 0.750, 0.066): 4 N at 3.11–3.34 Å
   Ni (0.053, 0.750, 0.574): 3 N at 1.83–2.00 Å, 2 Ni at 2.33 Å
   N (0.428, 0.750, 0.146): 3 Ni at 1.83–2.00 Å, 4 Cs at 3.11–3.34 Å

* * *

## Polymorphs of CsPO4 (±4 kJ/mol)
'''

[calculated results, not part of this piece]
Mixtures of solids and their lowest-energy products at 0 K (computed, from a machine-learned potential)

2 TaI5 + 5 Eu -> 2 Ta + 5 EuI2
Formation energies (kcal/mol): TaI5 -70.1; Eu 0.0; Ta 0.0; EuI2 -133.3.
ΔE = 2×(0.0) + 5×(-133.3) − 2×(-70.1) − 5×(0.0) ≈ -526 ± 8 kcal/mol

EuS + Sr -> Eu + SrS
Formation energies (kcal/mol): EuS -114.3; Sr 0.0; Eu 0.0; SrS -114.6.
ΔE = 1×(0.0) + 1×(-114.6) − 1×(-114.3) − 1×(0.0) ≈ 0 ± 2 kcal/mol

HgF2 + KF: no products of lower energy found

6 ReO2 + 5 Tl2O3 -> Tl4O3 + 6 TlReO4
Formation energies (kcal/mol): ReO2 -106.7; Tl2O3 -97.7; Tl4O3 -110.7; TlReO4 -206.2.
ΔE = 1×(-110.7) + 6×(-206.2) − 6×(-106.7) − 5×(-97.7) ≈ -219 ± 15 kcal/mol

* * *

MgS + 2 Li ⟶ Mg + Li2S
Formation energies (kJ/mol): MgS −337; Li 0; Mg 0; Li2S −447.
ΔE = 1×(0) + 1×(−447) − 1×(−337) − 2×(0) = −110 ± 13 kJ/mol

DyCl3 + GdCl3: no products of lower energy found

* * *

2 HgSe + P2Se5 -> Se + 2 HgPSe3   −0.62 ± 0.4 eV
H2O + Tb2O3 -> 2 TbHO2   −0.43 ± 0.3 eV
CrCl3 + AsCl3: no products of lower energy found
Pr2O3 + HfO2: no products of lower energy found
14 TlCl3 + 21 Pd -> 9 PdCl2 + 2 Pd3Tl + 6 Tl2PdCl4   −12.11 ± 0.8 eV
TmN + Dy: no products of lower energy found
3 PtSe2 + 4 Tm -> 3 Pt + 2 Tm2Se3   −17.80 ± 0.5 eV
LiI + Zn: no products of lower energy found
BeI2 + PrI3: no products of lower energy found
15 ZrBr4 + 20 In -> 6 ZrBr3 + 2 ZrIn3 + 7 In2ZrBr6   −9.98 ± 0.8 eV

* * *

2 GeS + 4 CdS → Ge + Cd4GeS6   -4 ± 9 kcal/mol
2 LiBr + Eu → 2 Li + EuBr2   -2 ± 2 kcal/mol
10 LuF3 + 5 KF → K2LuF5 + 3 KLu3F10   -100 ± 7 kcal/mol
US3 + BeS: no products of lower energy found
BeBr2 + HfBr4: no products of lower energy found
3 SbF5 + 3 V → Sb + 2 SbF3 + 3 VF3   -357 ± 10 kcal/mol
BA & BCom in Information Technology
Our offering that provides you with a solid foundation in Information Technology.

BSc in Financial Technologies
This program prepares you for a technology-related career in the financial sector.

Our Faculty
Our School is a leading destination for industrial and governmental research funding and attracts top caliber graduate students and researchers.